View Full Version : Anxiety about seeing death

04-12-2013, 03:16 AM
Hi all. I'm new here and this is my first post. I'm not really sure how to compose my message clearly, so it might look like a bunch of ramblings, I apologize ahead of time :(
I have severe anxiety issues that are currently undiagnosed, and I'm going through a very rough time. It's been a rough few months for me, and I'm beginning to fear death. Not necessarily dying itself, but other people/animals dying around me. A friend committed suicide in early February, an older friend of the family passed away at the end of February, and I also had a kitten pass away last month. What I'm afraid of is another person or animal dying that have some sort of connection to my life. I stress about this everyday, and sometimes if I suspect a loud noise in my house, I'm afraid to run and check to see if it was any of my pets. I witnessed the death of my kitten and it was the most scarring thing that I have witnessed in a long time. I immediately panicked and could not focus on anything else around me because I felt freaked out about the fact that it had died right in front of me :( I'm not sure why I'm getting this intense feelings of fear. I'm terrified and I can't even sleep well at night because I guess I just panic by thinking about negative things in my life.

04-12-2013, 04:34 AM
Sounds like you have had lots of sad things happen to you recently all connected to death, so natural that you will be worried about it.

04-14-2013, 10:50 AM
I can totally relate to how you feel because I believe death is what triggered my lifelong battle with anxiety. After my uncle passed when I was younger I started to worry about other people dying all of the time. I never wanted to leave my mom because I thought she would die. She would take to school and the whole time at school I would have images in my head that she got in a car accident or something happened to her. When death happens around us it does triggered alot of anxiety because someone dying that we care about is not something that we want. Its something hard to accept but yes with the recent events that have occurred in your life you are feeling this way. I hope you come to some peace soon.

04-14-2013, 04:40 PM
Sounds like you have trauma related anxiety, there are thereapies that can be really effective for that kind of anxiety. When you get rid of the thing that's traumatizing you (in your case, seeing death), your anxiety can just dissapear. My cousin witnessed an accident when she was in africa on an exchange program, she strated waking up screaming every night after. She started getting brainwave theropy, which helped erase the trauma causing her anxiety. She no longer has the fear she used to.

<<<
Computed bond strengths (isolated molecules, 298.15 K, ±0.02 eV):

C=C(C(=O)O)C1CO1:

bond	radicals formed	bond dissociation enthalpy (eV)
C-C	C=[C]C1CO1 + O=[C]O	4.454
C-O	C=C([C]=O)C1CO1 + hydroxyl radical ([OH])	4.720
C-C	C=[C]C(=O)O + [CH]1CO1	4.736
C-H	[CH]=C(C(=O)O)C1CO1 + hydrogen atom ([H])	4.935
O-H	C=C(C([O])=O)C1CO1 + hydrogen atom ([H])	4.778
C-H	C=C([C]1CO1)C(=O)O + hydrogen atom ([H])	4.051
C-H	C=C(C(=O)O)C1[CH]O1 + hydrogen atom ([H])	4.541

NCc1cncc(S)c1:

bond	radicals formed	bond dissociation enthalpy (eV)
C-N	amino radical ([NH2]) + [CH2]c1cncc(S)c1	3.195
C-C	[CH2]N + Sc1c[c]cnc1	4.171
C-S	NCc1c[c]cnc1 + sulfanyl radical ([SH])	3.805
N-H	[NH]Cc1cncc(S)c1 + hydrogen atom ([H])	4.346
C-H	N[CH]c1cncc(S)c1 + hydrogen atom ([H])	3.461
C-H	NCc1[c]ncc(S)c1 + hydrogen atom ([H])	4.663
C-H	NCc1cn[c]c(S)c1 + hydrogen atom ([H])	4.646
S-H	NCc1cncc([S])c1 + hydrogen atom ([H])	3.508
C-H	NCc1[c]c(S)cnc1 + hydrogen atom ([H])	4.888

-----

Electron affinities of radicals, computed (gas phase, 298.15 K, machine-learned potential, ±2 kJ/mol):

radical	anion	electron affinity (kJ/mol)
O=C1C[C]1c1ccccc1	O=C1C[C-]1c1ccccc1	215.1
>>>

04-21-2013, 10:37 AM
I witnessed my mom die and my 5 year old seen it as well. I kept all those feelings buried until more people close to me started dying. I think it was the true root of my paralyzing anxiety and absolute fear of death. Please give advice on how to make this nightmare go away. I just want to live life to the fullest and be grateful for each day God has blessed me with. I'm so sick of worrying about dying. Sorry if I jumped in on the conversation, just need some advice